Starting at the line with "0.5200", write out the rest of the lines further on.

____________
## Relaxed crystal structure (calculated, ±3 kJ/mol per atom)

### CoHoO3
Space group Pnma (No. 62), 20 atoms in the conventional cell
Cell: a = 5.422 Å, b = 7.322 Å, c = 5.102 Å
Ho ×4 at 0.4272 0.2500 0.5200
Co ×4 at 0.5000 0.0000 0.0000
O ×8 at 0.8018 0.9497 0.1917
O ×4 at 0.9712 0.7500 0.6009
Volume 50.6 Å³ per formula unit, formation energy −1271 kJ/mol
____________

Ho ×4 at 0.4272 0.2500 0.5200
Co ×4 at 0.5000 0.0000 0.0000
O ×8 at 0.8018 0.9497 0.1917
O ×4 at 0.9712 0.7500 0.6009
Volume 50.6 Å³ per formula unit, formation energy −1271 kJ/mol